Count the lines below that hold "mixtures"?

<<<
Lowest-energy products of mixtures of solids, 0 K (computed, from a machine-learned potential)

2 Hg2Br2 + WBr6 -> 4 HgBr2 + WBr2
Formation energies (eV): Hg2Br2 -1.975; WBr6 -3.080; HgBr2 -1.686; WBr2 -1.574.
ΔE = 4×(-1.686) + 1×(-1.574) − 2×(-1.975) − 1×(-3.080) ≈ -1.29 ± 0.11 eV

RuS2 + 2 Mn -> Ru + 2 MnS
Formation energies (eV): RuS2 -2.100; Mn 0.000; Ru 0.000; MnS -2.266.
ΔE = 1×(0.000) + 2×(-2.266) − 1×(-2.100) − 2×(0.000) ≈ -2.43 ± 0.17 eV

2 SnF2 + CF4 -> C + 2 SnF4
Formation energies (eV): SnF2 -7.07; CF4 -9.98; C 0.00; SnF4 -12.91.
ΔE = 1×(0.00) + 2×(-12.91) − 2×(-7.07) − 1×(-9.98) = -1.70 ± 0.2 eV

Ga2S3 + PtS: no products of lower energy found

TlCl3 + CuCl2: no products of lower energy found

3 Re2O7 + 7 Tb2O3 -> 6 ReO3 + 2 Tb7O12
Formation energies (eV): Re2O7 -13.34; Tb2O3 -19.27; ReO3 -6.30; Tb7O12 -70.10.
ΔE = 6×(-6.30) + 2×(-70.10) − 3×(-13.34) − 7×(-19.27) = -3.09 ± 0.7 eV

Sc2Se3 + La2Se3: no products of lower energy found

TmN + Cr: no products of lower energy found
>>>

1